Zou Jiaju. 2004. Man Hua Puer Cha (Casual talk about Puer tea). Kunming: Yunnan Minzu Chubanshe.
———. 2005. Man Hua Puer Cha: Jingetiema Da Ye Cha (Casual talk about Puer tea: large-leaf tea during wars). Kunming: Yunnan Meishu Chubanshe.
“aged appeal” (chen yun), 86
aged artificially fermented Puer tea, 13
aged Puer tea (lao sheng cha), 20, 34–36, 39–42, 138–40, 143–44, 144f, 190; acquired taste for, 138–41; cult status, 51; history, 54; length of aging, 12, 20, 86, 143, 144f, 161, 182–83, 197, 206; overview, 206; price, 12, 35, 61–65; vs. raw tea, 54, 138, 140–41, 184, 197; at Sanzui tea-tasting event, 161, 165–69; “warmth,” 97, 182, 183
Aged Red Mark (Hong Yin) Puer tea, 35f
aged tea, 6; length of aging, 6, 7. See also aged Puer tea
Ancient Tea-Horse Road (Cha Ma Gu Dao), 93–97, 99. See also Tea-Horse Road
Ancient Tea-Horse Road (TV series), 95
# Crystal structures of SrCu2SnS4 (computed, ±5 kJ/mol)

A) P3_221, 175.4 Å³ per formula unit, energy above the lowest 0.0 kJ/mol
   Sr: 8 S at 3.11–3.32 Å
   Cu: 4 S at 2.28–2.38 Å
   Sn: 4 S at 2.38 Å
   S: 2 Cu at 2.28–2.38 Å, 1 Sn at 2.39 Å, 2 Sr at 3.11–3.18 Å
   S: 2 Cu at 2.28–2.36 Å, 1 Sn at 2.38 Å, 2 Sr at 3.11–3.32 Å
B) P3_121, 175.3 Å³ per formula unit, energy above the lowest 0.0 kJ/mol
   Sr: 8 S at 3.11–3.32 Å
   Cu: 4 S at 2.28–2.38 Å
   Sn: 4 S at 2.38 Å
   S: 2 Cu at 2.28–2.38 Å, 1 Sn at 2.39 Å, 2 Sr at 3.11–3.18 Å
   S: 2 Cu at 2.28–2.36 Å, 1 Sn at 2.38 Å, 2 Sr at 3.11–3.32 Å

-----

Relaxed crystal structures (calculated, ±0.05 eV/atom)

BaPt4Ge12
Space group Im-3 (No. 204), 34 atoms in the conventional cell
Cell: a = 8.652 Å
Ba ×2 at 0.0000 0.0000 0.0000; neighbours 12 Ge at 3.36 Å, 8 Pt at 3.75 Å
Ge ×24 at 0.6433 0.8471 0.0000; neighbours 2 Ge at 2.48–2.65 Å, 2 Pt at 2.50 Å, 1 Ba at 3.36 Å
Pt ×8 at 0.7500 0.7500 0.2500; neighbours 6 Ge at 2.50 Å, 2 Ba at 3.75 Å
Volume 323.8 Å³ per formula unit, formation energy -0.363 eV/atom
Same arrangement of atoms: LaRu4Sb12, LaFe4P12, PrFe4P12, LaOs4Sb12

Ba4Pt3Ge20
Space group Pm-3n (No. 223), 54 atoms in the conventional cell
Cell: a = 10.686 Å
Ba ×2 at 0.5000 0.5000 0.5000; neighbours 20 Ge at 3.39–3.60 Å
Ba ×6 at 0.0000 0.2500 0.5000; neighbours 20 Ge at 3.56–4.13 Å, 4 Pt at 3.78 Å, 2 Ba at 5.34 Å
Ge ×16 at 0.6833 0.3167 0.6833; neighbours 4 Ge at 2.47–2.51 Å, 4 Ba at 3.39–3.97 Å
Ge ×24 at 0.6192 0.1847 0.5000; neighbours 1 Pt at 2.42 Å, 3 Ge at 2.51–2.55 Å, 4 Ba at 3.56–4.13 Å
Pt ×6 at 0.0000 0.5000 0.7500; neighbours 4 Ge at 2.42 Å, 4 Ba at 3.78 Å
Volume 610.1 Å³ per formula unit, formation energy -0.393 eV/atom
Same arrangement of atoms: Ba4Pd3Ge20, Ba4Ga3Si20


Relaxed crystal structure (±1.2 kcal/mol per atom)

BaRhGe3
Space group I4mm (No. 107), 10 atoms in the conventional cell
Cell: a = 4.500 Å, c = 10.233 Å
Ba ×2 at 0.5000 0.5000 0.9091; neighbours 13 Ge at 3.32–4.18 Å, 5 Rh at 3.53–3.58 Å, 4 Ba at 4.50 Å
Ge ×2 at 0.5000 0.5000 0.5009; neighbours 1 Rh at 2.48 Å, 4 Ge at 2.76 Å, 5 Ba at 3.32–4.18 Å
Ge ×4 at 0.5000 0.0000 0.6571; neighbours 2 Rh at 2.48 Å, 2 Ge at 2.76 Å, 4 Ba at 3.39–3.42 Å
Rh ×2 at 0.0000 0.0000 0.7589; neighbours 5 Ge at 2.48 Å, 5 Ba at 3.53–3.58 Å
Volume 103.6 Å³ per formula unit, formation energy -69 kcal/mol
Same arrangement of atoms: BaPdSi3, CePtSi3, SmPtSi3, BaPdGe3
artificially fermented tea (shu cha or shu pu), 6, 12–13, 27, 45, 91, 206; brew of, 7f; invention, 44–45
auctions, Puer tea, 100
authentic tea, search for, 133, 162, 163, 165
“Authentic Tea” (film segment), 203
“authentic tea mountain Yiwu,” 33, 35
Authentic Tea Mountain Yiwu Limited Company, 57
authenticity: an alternative, 197–204; handcrafted, 29–30; and imagined originality, 53–54; of maocha, assessing the, 66–70. See also under tea material; Yiwu
authenticity anxiety, commercialization, and Chinese individualism, 75–77
Bingsheng, Huang, 116
black tea (hong cha), 12
“blank version” (bai ban) tea, 151, 152f, 157
blood pressure, Puer tea as remedy for lowering, 6, 98
blue-green tea (qing cha), 12
bowls, tea, 138–40, 167, 176f
broadcasting teahouses, 192
Burma, 44, 92
caked tea/tea cake (bing cha or yuan cha), 5, 6, 34–38, 45, 102f, 157f, 169, 182f, 187f; character in center of, 107f; handcrafted, 45, 147, 200; pressing, 36, 37, 43, 44f, 147; price, 12, 35, 42, 87; production/processing, 6, 36, 41–43, 44f, 45, 53, 57, 73, 138, 147; shaped by stone press, 43, 44f; Taiwan and, 42–43; weight, 108; Zhang Yi and, 200. See also Golden Melon Tribute tea, 37
Camellia sinensis assamica (“large-leaf tea”), 11, 12, 88–92
Camellia sinensis sinensis (“small-leaf tea”), 11, 88, 91
caravans, tea, 93–97
Central Tea Company of the Republic of China, 44
Chen Jie, 92
Chen Pingyuan, 161
Cheshun Hao, entrance to, 39f
China: transformation and the desire to balance, 16–23. See also specific topics
China Tea Yellow Seal (Zhongcha Huang Yin), 169
Chinese philosophies, traditional, 46, 117. See also Confucianism; Daoism
“coldness” of raw Puer tea, 182–84, 218n4
compressed tea (jin cha), 206
Confucianism, 109, 117, 119, 145
consumption revolution, 20
counterfeits, Puer tea, 7, 9, 33, 35, 75–77, 117. See also fake Puer tea
“crazy Puer tea,” 101
Crouching Tiger, Hidden Dragon (film), 26
cultural capital, 162, 171
Cultural Revolution, 127, 193
Daoism, 46, 117, 119, 145
Deng Shihai, 97–98
Di, Professor, 116–17
Dian Qing (Yunnan sun-dried green tea), 189
“digitizing Puer tea,” 118
Ding village, 70, 72
drying, 208
Dynamic Yunnan (play), 94–95
earthquakes, two, 110–13
eating. See food
economic reform. See Reform
Eddie (friend of Zhang), 33–35
fake Puer tea, 23, 27, 33, 89, 92, 104, 112, 200, 202. See also counterfeits
fan, 186; history, 187–88; meanings and uses of the term, 186, 187, 189; vs. mi, 186–90; tea transformed from mi to, 187–88
Fan, Mrs., 166, 167, 169, 170, 172, 177
Fangcun Tea Market, 65, 101, 108, 110–11
Farquhar, Judith, 216n2
fermentation, 186, 205–6, 209; definition and nature of, 11; in tea leaves, deactivating (see “killing the green”). See also artificially fermented tea; postfermentation
film and alternative narratives, 202–4
fine processing, 56, 67, 208
food: attitudes toward and symbolic meanings of, 16–17, 21–22; vs. tea, 130–33. See also specific foods
forest tea (da shu cha), 67–68, 68f, 197, 201; Mr. Wen and, 67, 70, 71; overview, 6; pollarded (vs. nonpollarded), 128, 129f, 133–37, 201; price, 7, 67, 68, 123, 133–35, 134f, 139, 198; supply and demand, 198; vs. terrace tea, 6–7, 67–69, 116, 128, 128f, 133–39, 151, 198
Gao, Mr., 63, 64
Gao, Mrs., 203–4
Gao Fachang, 153–58
Gaoshan, 70
gift, tea given as a, 5, 18, 147, 193
gift economy, 29
gift exchange, 29
globalization, 180, 196
Golden Melon Tribute tea (jin gua gong cha), 38, 83, 84, 101
government and Puer tea, 81, 115. See also specific topics
government regulations, 117–18. See also Quality Safety (QS) Standard and certification system
greasy food and tea consumption, 14, 22, 33, 39, 40, 93, 132
Great Leap Forward, 127
Green Lake Park, 191, 193
green tea, Puer, 184–90, 185f; techniques of fermentation and, 11
Guan, Mr., 124, 126–27, 134
Guangdong, 182–84, 188; supply of and demand for Puer tea in, 65, 111, 115, 175
Guangdong traders, 40, 48, 62
Guangzhou, 108. See also Fangcun Tea Market
Han Chinese, 11, 37, 42, 70, 135–37, 212n2, 213n7
handcrafted authenticity, 29–30
handcrafted caked tea, 147, 200
handcrafted tea, 76; U.S. consumer demand for, 67
handcrafting Puer tea, technique of, 46; makes tea cake “loose” enough for natural fermentation, 45; vs. mechanical processing, 45, 54, 76; revived by Zhang Yi in mid-1990s, 36, 200; in Yiwu, 44, 47, 48, 51, 54
harvesting/picking, 206–7; bloom at a high price, 61–66
He, Hongping (Mrs. He's daughter), 148
He, Mr., 58, 60, 73, 146–50
He, Mrs., 148
He San (Mr. He's son), 147, 148
Hong Kong, 14, 41, 187, 188; history, 41; Jinghong Zhang's visits to, 9, 33, 34, 36, 38, 179; Puer tea consumption, 33, 40, 175, 179, 187, 189, 191–92; storage/stockpiling of Puer tea in, 33, 40, 48, 139, 171, 182, 183, 186; tea markets and shops in, 191. See also Zongming
Hongtu Lantian (web name), 181–85, 187, 190–92, 195
household tea unit (chazhung), 44. See also tea factory(ies)
Hu, Mr., 136, 137
Hu Ba (Mr. Hu's son), 136, 137, 150–51, 153
Hu San (Mr. Hu's son), 136, 137
hua (transformation), 145–46
Huang, Mr., 169
huyou, 165, 171; against, 165, 202
hypertension, Puer tea as remedy for, 6, 98
identity, food and, 17
individualism, Chinese, 214n10; authenticity anxiety, commercialization, and, 75–77
Iron Goddess of Mercy (Tieguanyin), 65, 97
Ivy, Marilyn, 73
Jian (trader from Jiangxi), 48
jianghu, 177; hua (transformation) and, 145–46; meanings and uses of the term, 23–27, 30; as metaphor for the space occupied by, 25–28; of Puer tea and handcrafted authenticity, 23–30; rethinking jianghu and multiplicity, 199–202
“killing the green” (sha qing), 56, 79f, 108, 207–9
Kunming, 116, 183–84, 189–95; companies moving to Yiwu from, 64; Jinghong Zhang in, 5, 6, 9, 64, 106, 175, 179; tea establishments, 20; tea-tasting events, 163, 164 (see also Sanzui tea-tasting event); teahouses
, 8, 20, 50, 107; “Voices from Yunnan” symposium in, 113, 116, 117. See also He, Mr.; Wen, Mr.; Zongming; specific topics
Kunming tea trade fair (2007), 7f
Lahu people, 15f
Lao Li, 184, 185, 188–90, 193, 195
Laobanzhang, 48, 62
Laos, 92
“large-leaf tea” (Camellia sinensis assamica), 11, 12, 88–92
Lévi-Strauss, Claude, 109
Li, Mr., 58, 73; house, 58, 60, 60f
Lianxiang Lou (restaurant), 33
localization, 180
loose tea (sancha), 206
Lü, Mr., 41, 42, 138–41
MacDougall, David, 203
maocha (loose dried tea leaves), 12–13, 69–71, 129; assessing the quality and “authenticity” of, 66–70; defined, 12; fine processing and, 56, 208; Mr. Wen and, 61, 62, 66, 67, 69–72; photographs of, 6f, 66f; price, 61–67, 70, 71, 123–24 (see also Puer tea: price); rough processing and, 67, 74, 206; sun-dried in the main street of Yiwu, 66f; two kinds of, 6f. See also specific topics
media and the downfall of Puer tea, 116
Mekong, 48
Mencius, 124, 125
Menghai, 15f 43–45, 47–48, 86
“Menghai taste,” 45, 47
Menghai Tea Factory, 44, 139
Mengku tea, 181–83, 185
mi: vs. fan, 186–90; meanings and uses of the term, 186, 188, 189
milk in America, parallels between the stories of Puer tea in China and, 214n7
National Administration of Quality Supervision, 56
National Tea Factory of Menghai, 44
nationalization of tea business, aspects of Puer tea that changed in Yiwu during, 126–30
neolocalization, 180
nostalgia, 22, 51, 52, 72–73, 195
Ohnuki-Tierney, Emiko, 17, 21
“original aura” of Puer tea production, 53–54, 76, 77
originality, 28, 33, 35, 45, 52, 54, 103–4; “imagined,” 53–54
Ortner, Sherry B., 125
oxidation, deactivating. See “killing the green”
packaging of tea, 20–21
Peters, John Durham, 196
picking, 206–7
Ping, Mr., 174–75
planting methods, 127–28
pollarding: defined, 217n5. See also under forest tea
postfermentation, 12–14, 89, 90, 186, 190, 209
production and consumption, 196. See also under Yunnan
production process, 13t, 206–7; stages, 56
Puer City. See Simao
Puer Jianghu magazine, 23, 24f
Puer tea: cultural dilemma, 119–20; cultural value, 99–100; definition and redefining of, 12, 89–93, 128–29; financial value, 100; flavor, 97–98; historical process revealed by, 21; jianghu of, and handcrafted authenticity, 23–30; multiple visions of the image of, 196; multiply imagined home, 103–5; outward appearance, 206; “overcooked” vs. “rawness” explanations of the downfall of, 115–20; price, 12, 35, 42, 47–48, 62, 100, 110–11, 129–30, 130f (see also aged Puer tea: price; forest tea: price; maocha: price; speculation; terrace tea: price); symbolic meanings, 16–23; therapeutic effects and health value, 6, 98–99, 116 (see also greasy food and tea consumption); types/categories of, 6, 6f, 12–13, 13t, 90–91; various shapes of compressed, 6f; viewed with “bifocal vision,” 196; wrapped in simple white paper, see “blank version” (bai ban) tea)
Puer Tea (Deng), 97–98
Puer Tea Association of Yunnan, 113. See also Tea Association of Yunnan
Puer tea battle (debate about the origin of Puer tea). See Yunnan: as (original) “home of Puer tea”
Puer tea categories: date of production, 205; processing techniques, 205–6
Puer tea paste, 98f
Puzi (web name), 50, 175–77, 183, 184
Quality Safety (QS) certification mark, 151, 157
Quality Safety (QS) Standard and certification system, 55–58, 60, 63, 73, 131, 149–51, 161; “blank versions” and, 151, 157; conflicts surrounding, 73, 77, 146; focused on fine rather than rough processing, 67; Hu Ba and, 150–51; Mr. He and, 60, 146–50; producers’ “wait-and-see” approach to, 151, 153
Quality Safety Standard requirements, 152, 153; as “tunnel vision,” 153
raw tea (sheng cha or sheng pu), 6, 6f, 12, 27, 45, 90, 205; brew of, 7f; coldness, 182–84, 218n4
red (black) tea (hong cha), 12
Reform and Opening Up, 127, 133, 164, 180, 189, 193
Reform-era China, 8, 19–21, 28, 76, 104, 120, 180
rice, symbolic meanings of, 17, 18, 21
rice production and tea production, 124–27, 131–33
“ripe” Puer tea. See artificially fermented tea
rolling, 208
rough processing, 56, 67, 74, 206
rubber, tea planted along with, 132–33, 154–56, 155f
samples, tea, 118, 168, 170–72
Sanzui tea-tasting event, 161–66, 172–77; aged Puer tea served at, 161, 165–69; ancient plus modern elements in, 166–68; multiple layers of space touched upon through, 177–78; silent tasting, 168–72; Zongming and participants from, 179
Sanzui website, 161, 162
self, rice as metaphor of the, 17, 21
self-representation and taste preferences, 162–63
seven-son tea cake (qi zi bing), 43, 44f
Shangri-la, 95, 96f
Shen Nong, 10
Simao, 81–83, 82f, 83f; caravans from, 87; chain of tea trees in, 82f, 85; claimed to be the home of Golden Melon Tribute tea, 83; claimed to be the home of Puer tea, 85, 86, 88, 93, 104; documentary about people involved in tea production in, 5; earthquake in, 110; General Tea Bureau (Zong Cha Dian) established in, 39; history and overview, 81; linked to tea consumption of the imperial household, 85; meetings in tea shops in, 107; as one of the world's origins of tea, 85; renamed Puer City, 81–86, 88, 93, 110, 112, 115; tea tree resources in, 10
Simao tea trade fair, 83, 84f, 99f, 102f
Sin (trader from Kunming), 73
singing teahouses, pure, 192
Six Great Tea Mountains, 81; books about, 156, 200; family commercial brands in, 205; history, 38–39, 43–44, 49, 84–85, 156, 200, 213n4; maps of, 50–51, 70, 153; overview, 38; Puer Prefecture and, 84–85; Puzi, 50; relics of, 52; rubber area in, 156; tea companies in, 205; tea processing in, 39, 43. See also Yiwu
“small-leaf tea” (Camellia sinensis sinensis), 11, 88, 91
social relationships, tea production symbolizing, 47
sorting, 207
speculation, tea (chao cha), 107–12, 116, 119, 120
Spring Harvest (film), 203
stir-roasting (chao cha), 108–10, 207–8, 212n10. See also “killing the green”
storage, 209
storytelling at teahouses, 192
“sun-dried basic tea leaves” (shai qing maocha), 129
sun-dried tea, 11, 66f, 90, 151, 172, 183, 188, 189, 207, 208
Taiwan, 41–43, 45, 49, 50, 138–39, 189; Jinghong Zhang's visits to, 9, 141; Puer tea collected in, 6, 33, 39; tea cake and, 42–43; tea purchased from, 14, 41, 42; tea quality and, 48, 66, 190. See also specific topics
Tao, Xia, 110
Taoism. See Daoism
taste preferences, 43–48, 182–83; factors and influence, 162; fermentation and, 186; “standard”/“collective,” 183. See also tea-tasting events
tea: drinking alone vs. with another person, 176; history, 10; symbolic meanings, 16–23. See also specific topics
Tea Association of Yunnan, 114. See also Puer Tea Association of Yunnan
tea bowls, 138–40, 167, 176f
tea cake. See caked tea/tea cake “tea capital,” 171
tea factory(ies) (chachang), 44, 111, 213n10; in Menghai, 48; Mr. Gao's, 63; Mr. He's, 60, 146–50; national, 44, 45, 126, 129, 205; state-owned, 41. See also specific factories
Tea-Horse Road, 51, 52, 72, 87f. See also Ancient Tea-Horse Road
tea material, methods of ascertaining the origin of, 118–
19. See also authenticity
tea production. See production
tea-tasting events (chahui), 163, 164f, 173–78; contexts in which they emerged, 163–65. See also Sanzui tea-tasting event
teahouses: ancient and modern elements and materials in, 166–68; Kunming, 8, 20, 50, 107; types of, 192
teas: named after places, 11; types of, 11–12, 90
telling stories teahouses, 192
terrace tea (tai di cha or xiao shu cha), 69f, 154; vs. forest tea, 6–7, 67–69, 116, 128, 128f, 133–39, 151, 198; overview, 6, 7; price, 67, 68, 71, 133, 134f, 139, 198
terroir, 103
Tibet, 40
tradition: new, 190–95; protecting, 194–95
transformation (hua), 145–46; and the desire to balance, 16–23
transformations, multiple, 158
translocality, 104
transport, modes of, 14
tu cha (earthy/indigenous tea), 157
(a table of results from elsewhere)
'''
Crystal structures (computed, ±0.05 eV per atom)

KCrH24S2O20
Space group Pa-3 (No. 205), 192 atoms in the conventional cell
Cell: a = 12.167 Å
K ×4; neighbours 6 O at 2.89 Å
Cr ×4; neighbours 6 O at 1.96 Å
H ×24; neighbours 1 O at 0.99 Å
H ×24; neighbours 1 O at 1.00 Å
H ×24; neighbours 1 O at 0.98 Å
H ×24; neighbours 1 O at 0.98 Å
S ×8; neighbours 4 O at 1.47 Å
O ×8; neighbours 1 S at 1.48 Å
O ×24; neighbours 1 S at 1.47 Å
O ×24; neighbours 2 H at 0.99 Å, 1 Cr at 1.96 Å
O ×24; neighbours 2 H at 0.98 Å, 1 K at 2.89 Å
Volume 450.3 Å³ per formula unit, formation energy -63.64 eV per formula unit

---

K2ZnCr2H4O10
Space group C2/c (No. 15), 76 atoms in the conventional cell
Cell: a = 14.932 Å, b = 5.644 Å, c = 12.209 Å, β = 117.25 °
K ×8; neighbours 10 O at 2.70–3.51 Å
Zn ×4; neighbours 6 O at 2.06–2.13 Å
Cr ×8; neighbours 4 O at 1.63–1.68 Å
H ×8; neighbours 1 O at 0.98 Å
H ×8; neighbours 1 O at 0.97 Å
O ×8; neighbours 1 Cr at 1.63 Å, 2 K at 2.70–2.76 Å
O ×8; neighbours 1 Cr at 1.64 Å, 3 K at 2.91–3.29 Å
O ×8; neighbours 1 Cr at 1.66 Å, 1 Zn at 2.13 Å, 2 K at 2.74–3.51 Å
O ×8; neighbours 1 Cr at 1.68 Å, 1 Zn at 2.06 Å, 2 K at 2.72–2.76 Å
O ×8; neighbours 2 H at 0.97 Å, 1 Zn at 2.10 Å, 1 K at 2.76 Å
Volume 228.7 Å³ per formula unit, formation energy -31.83 eV per formula unit

---

LaCrHO5
Space group P2_1/c (No. 14), 32 atoms in the conventional cell
Cell: a = 4.697 Å, b = 13.188 Å, c = 7.189 Å, β = 111.57 °
La ×4; neighbours 9 O at 2.47–2.70 Å
Cr ×4; neighbours 4 O at 1.61–1.69 Å
H ×4; neighbours 1 O at 0.97 Å
O ×4; neighbours 1 H at 0.97 Å, 3 La at 2.49–2.63 Å
O ×4; neighbours 1 Cr at 1.69 Å, 2 La at 2.53 Å
O ×4; neighbours 1 Cr at 1.63 Å, 1 La at 2.47 Å
O ×4; neighbours 1 Cr at 1.61 Å, 1 La at 2.56 Å
O ×4; neighbours 1 Cr at 1.65 Å, 2 La at 2.63–2.70 Å
Volume 103.5 Å³ per formula unit, formation energy -18.77 eV per formula unit

---

Li9Cr2H27O21
Space group P-1 (No. 2), 118 atoms in the conventional cell
Cell: a = 8.705 Å, b = 10.934 Å, c = 10.957 Å, α = 109.79 °, β = 90.68 °, γ = 112.52 °
Li ×2; neighbours 4 O at 1.92–2.16 Å
Li ×2; neighbours 5 O at 1.95–2.31 Å
Li ×2; neighbours 4 O at 1.92–2.05 Å
Li ×2; neighbours 5 O at 1.93–2.17 Å
Li ×2; neighbours 4 O at 1.95–2.14 Å
Li ×2; neighbours 4 O at 1.88–2.21 Å
Li ×2; neighbours 4 O at 1.97–2.07 Å
Li ×2; neighbours 4 O at 1.92–2.06 Å
Li ×2; neighbours 4 O at 1.93–2.11 Å
Cr ×2; neighbours 6 O at 1.94–2.03 Å
Cr ×2; neighbours 6 O at 1.98–2.01 Å
H ×2; neighbours 1 O at 0.96 Å
H ×2; neighbours 1 O at 0.97 Å
H ×2; neighbours 1 O at 0.98 Å
H ×2; neighbours 1 O at 0.98 Å
H ×2; neighbours 1 O at 0.97 Å
H ×2; neighbours 1 O at 0.96 Å
H ×2; neighbours 1 O at 0.97 Å
H ×2; neighbours 1 O at 0.96 Å
H ×2; neighbours 1 O at 1.00 Å
H ×2; neighbours 1 O at 0.96 Å
H ×2; neighbours 1 O at 0.96 Å
H ×2; neighbours 1 O at 0.97 Å
H ×2; neighbours 1 O at 1.02 Å
H ×2; neighbours 1 O at 0.98 Å
H ×2; neighbours 1 O at 0.99 Å
H ×2; neighbours 1 O at 1.00 Å
H ×2; neighbours 1 O at 0.97 Å
H ×2; neighbours 1 O at 1.02 Å
H ×2; neighbours 1 O at 0.98 Å
H ×2; neighbours 1 O at 0.96 Å
H ×2; neighbours 1 O at 0.96 Å
H ×2; neighbours 1 O at 1.00 Å
H ×2; neighbours 1 O at 0.98 Å
H ×2; neighbours 1 O at 0.97 Å
H ×2; neighbours 1 O at 0.96 Å
H ×2; neighbours 1 O at 0.96 Å
H ×2; neighbours 1 O at 0.96 Å
O ×2; neighbours 1 H at 0.97 Å, 3 Li at 1.92–2.31 Å
O ×2; neighbours 2 H at 1.00 Å, 1 Li at 1.92 Å
O ×2; neighbours 1 H at 0.96 Å, 2 Li at 1.93–2.00 Å, 1 Cr at 1.98 Å
O ×2; neighbours 2 H at 0.97–1.02 Å, 1 Li at 1.95 Å
'''
Back to the piece.
values, “great,” 97–100
“Voices from Yunnan—The Clarification of Puer Tea's Current Situation” symposium, 113, 116, 117
“wait-and-see” attitude, 151, 153
Wang, 74–75
Wang Hai, 117
“warmth” of aged Puer tea, 97, 182, 183
Wei, Mr., 169
Wen, Mr. (trader from Kunming), 61, 64, 66–72, 175, 203; maocha and, 61, 62, 66, 67, 69–72
white tea (bai cha), 12
Xiaguan Bowl Tea Grade B (Xiaguan Yi Tuo) of 1988, 172, 173
Xiao Hu, 70, 71
Xishuangbanna, 44, 86–88; documentary about people involved in tea production in, 5; tea prices in, 130. See also specific topics
Xishuangbanna Dai Autonomous Prefecture, 3f
Xu (trader from Guangzhou), 64–65
Xu Kun, 129–30, 138
Xu Yahe, 92
Yan, Mr., 161, 162, 166, 168, 170, 174, 177
Yang, Mr., 173–74
Yao people, 70, 72
Ye, Mr., 34, 35
Yellow Leaf Puer tea (Lao Huang Pian), 121f
yellow tea (huang cha), 11–12
Yi people, 37, 70
Yiwu: an acquired taste for aged Puer tea in, 138–41; a cultural tea tour of, 49–53; handcrafting Puer tea in, 44, 47, 48, 51, 54; historical glory, 36–43; history from nationalized to private tea business in, 125–30; Jinghong Zhang's first visits to, 36; price of Puer tea in, 129–30, 130f; sketch map of central, 59f; struggling for the authentic, 72–75. See also specific topics
Yiwu Township, 36
+++
Mixtures of solids and their lowest-energy products at 0 K (computed)

6 PdSe + 7 Ga = 3 Pd2Ga + 2 Ga2Se3
Formation energies (eV): PdSe −0.776; Ga 0.000; Pd2Ga −2.214; Ga2Se3 −3.712.
ΔE = 3×(−2.214) + 2×(−3.712) − 6×(−0.776) − 7×(0.000) ≈ −9.41 ± 0.7 eV

Rh2S3 + OsS2: no products of lower energy found

SrO + Re: no products of lower energy found

* * *

DyBr3 + WBr6: no products of lower energy found
EuSe + Re: no products of lower energy found

* * *

AuCl3 + 3 K = Au + 3 KCl
Formation energies (kJ/mol): AuCl3 -121; K 0; Au 0; KCl -437.
ΔE = 1×(0) + 3×(-437) − 1×(-121) − 3×(0) = -1190 ± 13 kJ/mol

GeS2 + 4 Cs = Ge + 2 Cs2S
Formation energies (kJ/mol): GeS2 -127.6; Cs 0.0; Ge 0.0; Cs2S -361.1.
ΔE = 1×(0.0) + 2×(-361.1) − 1×(-127.6) − 4×(0.0) ≈ -595 ± 20 kJ/mol

5 Y2Te3 + 10 La = 10 LaTe + Y8Te3 + 2 YTe
Formation energies (kJ/mol): Y2Te3 -811.8; La 0.0; LaTe -343.1; Y8Te3 -935.5; YTe -296.4.
ΔE = 10×(-343.1) + 1×(-935.5) + 2×(-296.4) − 5×(-811.8) − 10×(0.0) ≈ -900 ± 130 kJ/mol

SrS + Ga2S3 = SrGa2S4
Formation energies (kJ/mol): SrS -480; Ga2S3 -418; SrGa2S4 -961.
ΔE = 1×(-961) − 1×(-480) − 1×(-418) = -63 ± 15 kJ/mol

ThF4 + CeF4: no products of lower energy found

IrF4 + RuF4: no products of lower energy found

Ce2Se3 + Bi: no products of lower energy found

5 KF + Ho = 3 K + K2HoF5
Formation energies (kJ/mol): KF -568.1; Ho 0.0; K 0.0; K2HoF5 -2889.9.
ΔE = 3×(0.0) + 1×(-2889.9) − 5×(-568.1) − 1×(0.0) ≈ -49 ± 20 kJ/mol

* * *

ZrTe2 + SrTe: no products of lower energy found
3 Cs2O + Tl2O3 = 2 Cs3TlO3   -335 ± 20 kJ/mol
NaBr + Tl: no products of lower energy found
PaBr5 + CuBr2: no products of lower energy found
PbTe + Tm2Te3: no products of lower energy found
7 OsO2 + 10 Na2O = 3 Os + 4 Na5OsO6   -1146 ± 80 kJ/mol

* * *

Dy2Te3 + 2 La → Dy + DyTe + 2 LaTe   -46 ± 6 kcal/mol
12 PI3 + 9 Tc → 16 I2 + TcI4 + 4 Tc2P3   -217 ± 18 kcal/mol
2 NdF3 + 3 Sm → 2 Nd + 3 SmF2   -35 ± 5 kcal/mol
Al2Te3 + MgTe: no products of lower energy found

* * *

3 P2S5 + 9 ZrS2 → 2 P + 7 ZrS3 + 2 ZrP2S6   -255 ± 130 kJ/mol
LaBr3 + Nd: no products of lower energy found
3 PbSe + 2 Pm → 3 Pb + Pm2Se3   -785 ± 30 kJ/mol
5 Hg2I2 + 2 SbI3 → 5 HgI2 + Hg5Sb2I6   -44 ± 20 kJ/mol
3 WCl4 + 4 Lu → 3 W + 4 LuCl3   -2412 ± 40 kJ/mol
Li3N + YN: no products of lower energy found
2 SbI3 + 4 Co → 3 CoI2 + CoSb2   -78 ± 20 kJ/mol
Sb2Se3 + Yb2Se3: no products of lower energy found
+++
Yiwu zheng shan, 35
Puer Tea Page 28